So my purple anthias eat through osmosis

Yep, I held my breath for the whole treatment, but I have sued it in my display twice. The only thing it is presumed to be harmful for is fanworms, but my christmas tree rock did not suffer at all.

The page is interrupted here by simulation data:
/*
# Crystal structures (calculated, ±3 kJ/mol per atom)

### K2MgFe2O4
Space group P1 (No. 1), 9 atoms in the conventional cell
Cell: a = 3.266 Å, b = 5.684 Å, c = 7.482 Å, α = 79.60 °, β = 78.56 °, γ = 76.56 °
K ×1 at 0.1821 0.2979 0.3801; neighbours 7 O at 2.71–3.39 Å
K ×1 at 0.7416 0.7106 0.6192; neighbours 7 O at 2.71–3.51 Å
Mg ×1 at 0.6886 0.5825 0.0367; neighbours 4 O at 1.91–2.06 Å
Fe ×1 at 0.0353 0.1311 0.8220; neighbours 4 O at 1.94–2.17 Å
Fe ×1 at 0.0145 0.9083 0.1808; neighbours 4 O at 1.86–2.15 Å
O ×1 at 0.1642 0.7454 0.9321; neighbours 2 Mg at 1.95–1.98 Å, 2 Fe at 2.15–2.17 Å, 2 K at 2.71–3.00 Å
O ×1 at 0.5076 0.7169 0.2842; neighbours 2 Fe at 1.94–2.13 Å, 1 Mg at 2.06 Å, 5 K at 2.75–3.39 Å
O ×1 at 0.5717 0.2000 0.6810; neighbours 2 Fe at 1.94 Å, 5 K at 2.71–3.51 Å
O ×1 at 0.8243 0.2338 0.0872; neighbours 2 Fe at 1.86–2.11 Å, 1 Mg at 1.91 Å, 2 K at 2.73–2.79 Å
Volume 131.1 Å³ per formula unit, formation energy -1488 kJ/mol

---

### KMg14FeO16
Space group Pmmm (No. 47), 32 atoms in the conventional cell
Cell: a = 4.316 Å, b = 8.455 Å, c = 8.508 Å
K ×1 at 0.5000 0.5000 0.0000; neighbours 6 O at 2.16–2.35 Å
Mg ×1 at 0.5000 0.0000 0.5000; neighbours 6 O at 2.05–2.16 Å
Mg ×1 at 0.5000 0.5000 0.5000; neighbours 6 O at 1.92–2.18 Å
Mg ×2 at 0.0000 0.7456 0.0000; neighbours 6 O at 2.08–2.18 Å
Mg ×2 at 0.0000 0.7485 0.5000; neighbours 6 O at 2.10–2.16 Å
Mg ×2 at 0.0000 0.0000 0.7472; neighbours 6 O at 2.10–2.16 Å
Mg ×2 at 0.0000 0.5000 0.7477; neighbours 6 O at 2.11–2.17 Å
Mg ×4 at 0.5000 0.7471 0.7448; neighbours 6 O at 2.08–2.19 Å
Fe ×1 at 0.5000 0.0000 0.0000; neighbours 6 O at 1.88–2.16 Å
O ×2 at 0.5000 0.0000 0.7518; neighbours 1 Fe at 2.11 Å, 5 Mg at 2.14–2.16 Å
O ×2 at 0.5000 0.5000 0.7254; neighbours 5 Mg at 1.92–2.17 Å, 1 K at 2.34 Å
O ×4 at 0.0000 0.7517 0.7509; neighbours 6 Mg at 2.10–2.16 Å
O ×1 at 0.0000 0.0000 0.0000; neighbours 4 Mg at 2.15 Å, 2 Fe at 2.16 Å
O ×1 at 0.0000 0.5000 0.0000; neighbours 4 Mg at 2.08–2.15 Å, 2 K at 2.16 Å
O ×1 at 0.0000 0.0000 0.5000; neighbours 6 Mg at 2.10–2.16 Å
O ×1 at 0.0000 0.5000 0.5000; neighbours 6 Mg at 2.10–2.16 Å
O ×2 at 0.5000 0.7782 0.0000; neighbours 1 Fe at 1.88 Å, 4 Mg at 2.18 Å, 1 K at 2.35 Å
O ×2 at 0.5000 0.7574 0.5000; neighbours 6 Mg at 2.05–2.18 Å
Volume 310.5 Å³ per formula unit, formation energy -8730 kJ/mol

---

### K2MgFe4O7
Space group P1 (No. 1), 14 atoms in the conventional cell
Cell: a = 5.166 Å, b = 5.188 Å, c = 8.176 Å, α = 95.49 °, β = 95.26 °, γ = 118.73 °
K ×1 at 0.5825 0.2443 0.1050; neighbours 6 O at 2.66–3.52 Å
K ×1 at 0.1675 0.5153 0.8880; neighbours 5 O at 2.59–3.01 Å
Mg ×1 at 0.0986 0.0911 0.5383; neighbours 6 O at 1.97–2.44 Å
Fe ×1 at 0.9480 0.9440 0.2250; neighbours 4 O at 1.87–2.09 Å
Fe ×1 at 0.7975 0.8162 0.7768; neighbours 4 O at 1.87–2.10 Å
Fe ×1 at 0.7288 0.3819 0.4984; neighbours 6 O at 1.99–2.12 Å
Fe ×1 at 0.3765 0.7157 0.4753; neighbours 6 O at 1.96–2.16 Å
O ×1 at 0.6768 0.6742 0.3522; neighbours 3 Fe at 1.91–2.12 Å, 1 Mg at 2.44 Å, 1 K at 2.69 Å
O ×1 at 0.4598 0.4681 0.6384; neighbours 3 Fe at 1.95–2.09 Å, 1 Mg at 1.97 Å, 1 K at 2.71 Å
O ×1 at 0.9765 0.9604 0.9991; neighbours 2 Fe at 1.87 Å, 5 K at 2.75–3.52 Å
O ×1 at 0.3440 0.0230 0.3680; neighbours 3 Fe at 1.96–2.09 Å, 1 Mg at 2.08 Å, 1 K at 2.66 Å
O ×1 at 0.7505 0.0884 0.6370; neighbours 3 Fe at 1.99–2.16 Å, 1 Mg at 2.03 Å, 1 K at 2.74 Å
O ×1 at 0.0787 0.7412 0.6339; neighbours 3 Fe at 1.99–2.14 Å, 1 Mg at 2.01 Å, 1 K at 2.59 Å
*/
The page goes on here.

Personally, I FW dip all my fish coming in, and if I see anything that looks like a fluke (or a species that is known to have internal flukes or worms), I treat. Prazipro is safe if used as directed, but can be overdosed. Just follow the directions, and you should be fine. I think SWC had it, but I havent been there in a while.
Derek_S;260795 wrote: You can run it in the DT? Wow, that is good to know. I looked for some at 2 stores but did not see it. I need to get some before these guys are released into the DT.

Jeremy, would you usually recommend treating every new fish with it? Or just problematic ones (anthias?)

But, I wouold treat anthias (especially deep water ones), and all angels, whether I saw something or not. Too many of these fish are dying mysteriously, and it is now be found out that flukes and worms are causing a lot of problems.
I found some in the half off bin at pets unlimited. BTW, did you get my PM about them and their interest in sponsorship?
Derek_S;260861 wrote: I found some in the half off bin at pets unlimited. BTW, did you get my PM about them and their interest in sponsorship?
Yeah, I have to forward that to mufret. Re: the prazip[ro, just follow the directions. It'll be fine, and youll have peace of mind.
jmaneyapanda;260768 wrote: I have used it in the display before. You need to run a lot of carbon and skimmer does go nuts afterwards. I never saw any effect on anything, though. I use it in quarantine now. Do you have an ATO? If the skimmer pulled out a ton of saltwater,a nd it got replaced with fresh, the salinity mightve nosedived and caused the issue with the SPS.

No, I don't have ATO. I do have a pitcher:) Anyway, salienty is 1.026. Without a doubt, it was the prazipro. My tank is a 120 with 20-30 gal sump and I only dosed 1 unit/10 gal for the 120, so technically I underdosed it. It only affected my tubs and pink birdnest. All others are fine. Right now, both are showing polyps again. Coloring on both are very pale but turning tanish.

I dosed prazipro a few days ago with no problems.

What follows is calculated results that someone left in the page.
<<<
BaTi2O5 polymorphs (calculated, machine-learned potential, ±5 kJ/mol)

1) C2, 100.5 Å³ per formula unit, energy above the lowest 0.0 kJ/mol
   Ba: 12 O at 2.67–3.26 Å
   Ti: 6 O at 1.72–2.46 Å, 0 to 1 Ti at 2.89 Å
   O: 1 to 4 Ti at 1.72–2.46 Å, 0 to 4 Ba at 2.67–3.26 Å
2) P-1, 100.5 Å³ per formula unit, energy above the lowest 0.3 kJ/mol
   Ba: 12 O at 2.68–3.25 Å
   Ti: 6 O at 1.72–2.46 Å, 0 to 1 Ti at 2.89 Å
   O: 1 to 4 Ti at 1.72–2.46 Å, 0 to 4 Ba at 2.68–3.25 Å
3) Pnma, 108.5 Å³ per formula unit, energy above the lowest 3.1 kJ/mol
   Ba: 10 O at 2.71–3.60 Å
   Ti: 5 to 6 O at 1.73–2.33 Å
   O: 1 to 3 Ti at 1.73–2.33 Å, 1 to 3 Ba at 2.71–3.60 Å

Ba2MgTi2S6 polymorphs (±1.7 kcal/mol)

a) C2/m, 252.8 Å³ per formula unit, relative energy 7.2 kcal/mol
   Ba: 8 S at 3.10–3.59 Å
   Mg: 4 S at 2.44 Å
   Ti: 6 S at 2.44–2.57 Å
   S: 2 Ti at 2.44–2.57 Å, 2 to 4 Ba at 3.10–3.59 Å, 0 to 1 Mg at 2.44 Å

b) Cm, 247.5 Å³ per formula unit, relative energy 0.0 kcal/mol
   Ba: 9 S at 2.95–3.62 Å
   Mg: 5 S at 2.42–2.72 Å
   Ti: 6 S at 2.37–2.61 Å, 1 Ti at 2.77 Å
   S: 0 to 1 Mg at 2.42–2.72 Å, 2 Ti at 2.37–2.61 Å, 3 Ba at 2.95–3.62 Å

c) R3, 251.3 Å³ per formula unit, relative energy 2.4 kcal/mol
   Ba: 9 S at 3.03–4.00 Å
   Mg: 6 S at 2.53–2.63 Å
   Ti: 6 S at 2.42–2.64 Å, 1 Ti at 2.82 Å
   S: 2 Ti at 2.42–2.64 Å, 1 Mg at 2.53–2.63 Å, 3 Ba at 3.03–4.00 Å

Ba3MgTi2O7 polymorphs (±2 kcal/mol)

a) Cm, 226.3 Å³ per formula unit, relative energy 35.2 kcal/mol; a = 20.363 Å, b = 3.939 Å, c = 5.807 Å, β = 103.7 °
   Ba: 6 O at 2.51–3.42 Å
   Mg: 4 O at 1.96–1.98 Å
   Ti: 5 O at 1.77–2.57 Å
   O: 1 to 2 Ti at 1.77–2.57 Å, 1 to 3 Ba at 2.51–3.42 Å, 0 to 2 Mg at 1.96–1.98 Å
b) Pmm2, 193.8 Å³ per formula unit, relative energy 0.0 kcal/mol; a = 3.955 Å, b = 3.985 Å, c = 12.295 Å
   Ba: 6 to 12 O at 2.74–2.98 Å
   Mg: 3 O at 2.00 Å
   Ti: 5 to 6 O at 1.85–2.15 Å
   O: 0 to 2 Ti at 1.85–2.15 Å, 0 to 2 Mg at 2.00 Å, 4 Ba at 2.74–2.98 Å
c) P1, 218.0 Å³ per formula unit, relative energy 14.0 kcal/mol; a = 3.908 Å, b = 3.908 Å, c = 14.273 Å, α = 89.2 °, β = 89.2 °, γ = 90.0 °
   Ba: 5 to 12 O at 2.52–3.38 Å
   Mg: 4 O at 2.09 Å
   Ti: 5 to 6 O at 1.83–2.42 Å
   O: 2 to 5 Ba at 2.52–3.38 Å, 0 to 2 Ti at 1.83–2.42 Å, 0 to 2 Mg at 2.09 Å

Relaxed crystal structure (±0.03 eV/atom)

### Ba3MgTi2O7
Space group P1 (No. 1), 13 atoms in the conventional cell
Cell: a = 3.908 Å, b = 3.908 Å, c = 14.273 Å, α = 89.23 °, β = 89.20 °, γ = 89.97 °
Ba ×1; neighbours 5 O at 2.72–3.09 Å
Ba ×1; neighbours 12 O at 2.70–3.38 Å
Ba ×1; neighbours 9 O at 2.52–2.88 Å
Mg ×1; neighbours 4 O at 2.09 Å
Ti ×1; neighbours 5 O at 1.84–2.04 Å
Ti ×1; neighbours 6 O at 1.83–2.42 Å
O ×1; neighbours 5 Ba at 2.52–2.90 Å
O ×1; neighbours 2 Ti at 2.04 Å, 2 Mg at 2.09 Å, 2 Ba at 3.37 Å
O ×1; neighbours 2 Ti at 1.97 Å, 4 Ba at 2.70–2.88 Å
O ×1; neighbours 2 Ti at 1.97 Å, 4 Ba at 2.70–2.88 Å
O ×1; neighbours 2 Ti at 2.04 Å, 2 Mg at 2.09 Å, 2 Ba at 3.37 Å
O ×1; neighbours 2 Ti at 1.84–2.42 Å, 4 Ba at 2.78 Å
O ×1; neighbours 1 Ti at 1.83 Å, 5 Ba at 2.76–3.09 Å
Volume 218.0 Å³ per formula unit, formation energy -2.980 eV/atom
>>>

The Queens are still eating cyclopeeze and picking at frozen brine and live brine. I still believe they are only interested in the smaller bits of food. I have been adding adult live brine in, but still no agressive feeding response.

They are also still very wary of my approach to the tank. I have begun being a little more visible, and hopefully thay will get more used to me.
They are still doing very well. They even eat a little frozen brine and arctic pods. They seem to pick at anything I put in, they just arent aggressive eaters. I am considering getting 4 more to add to these to continue my research....
Update again...

Next comes calculated results. The piece continues afterwards.
____________
Mixtures of solids and their lowest-energy products at 0 K (computed, from a machine-learned potential)

MgF2 + Pt: no products of lower energy found
AcCl3 + CeCl3: no products of lower energy found
DyF3 + Ce = Dy + CeF3   -11 ± 10 kJ/mol

* * *

Ag2Te + La2Te3 → 2 Ag + 2 LaTe2
Formation energies (kcal/mol): Ag2Te -8; La2Te3 -211; Ag 0; LaTe2 -111.
ΔE = 2×(0) + 2×(-111) − 1×(-8) − 1×(-211) = -3 ± 7 kcal/mol

Gd2S3 + Cu: no products of lower energy found

-----

Crystal structures (calculated, ±5 kJ/mol per atom)

Zn3Cr2N4
Space group C2/c (No. 15), 36 atoms in the conventional cell
Cell: a = 8.954 Å, b = 8.872 Å, c = 5.172 Å, β = 93.44 °
Zn ×8 at 0.1155 0.8278 0.5854; neighbours 4 N at 1.99–2.25 Å
Zn ×4 at 0.0000 0.6209 0.2500; neighbours 4 N at 2.15–2.16 Å
Cr ×8 at 0.7745 0.3914 0.0977; neighbours 4 N at 1.90–1.98 Å
N ×8 at 0.0992 0.7806 0.9948; neighbours 2 Cr at 1.90–1.98 Å, 3 Zn at 1.99–2.17 Å
N ×8 at 0.8128 0.4115 0.4762; neighbours 2 Cr at 1.90–1.98 Å, 3 Zn at 2.03–2.25 Å
Volume 102.5 Å³ per formula unit, formation energy 31 kJ/mol

N2S3O3F
Space group P2_1/c (No. 14), 36 atoms in the conventional cell
Cell: a = 6.103 Å, b = 13.401 Å, c = 6.812 Å, β = 109.31 °
S ×4 at 0.7116 0.1141 0.4325; neighbours 2 N at 1.55 Å
S ×4 at 0.4932 0.0816 0.7632; neighbours 2 N at 1.55 Å
S ×4 at 0.1074 0.3459 0.6529; neighbours 3 O at 1.43 Å, 1 F at 1.60 Å
N ×4 at 0.3644 0.9797 0.7098; neighbours 2 S at 1.56 Å
N ×4 at 0.6293 0.1213 0.6244; neighbours 2 S at 1.55 Å
O ×4 at 0.8733 0.3090 0.5885; neighbours 1 S at 1.44 Å
O ×4 at 0.1608 0.4190 0.8171; neighbours 1 S at 1.44 Å
O ×4 at 0.2863 0.2736 0.6710; neighbours 1 S at 1.43 Å
F ×4 at 0.1126 0.4107 0.4579; neighbours 1 S at 1.60 Å
Volume 131.5 Å³ per formula unit, formation energy -477 kJ/mol

Nb6HI11
Space group Pccn (No. 56), 72 atoms in the conventional cell
Cell: a = 11.280 Å, b = 15.392 Å, c = 13.411 Å
Nb ×8 at 0.1039 0.8961 0.0260; neighbours 1 H at 2.01 Å, 2 Nb at 2.76–2.80 Å, 5 I at 2.84–2.89 Å
Nb ×8 at 0.1377 0.0515 0.9216; neighbours 1 H at 2.04 Å, 2 Nb at 2.80–2.83 Å, 5 I at 2.82–2.94 Å
Nb ×8 at 0.9273 0.9482 0.8748; neighbours 1 H at 2.03 Å, 2 Nb at 2.76–2.83 Å, 5 I at 2.84–2.91 Å
H ×4 at 0.0000 0.0000 0.0000; neighbours 6 Nb at 2.01–2.04 Å
I ×8 at 0.1588 0.8884 0.8193; neighbours 3 Nb at 2.84–2.87 Å
I ×8 at 0.0223 0.8928 0.2294; neighbours 3 Nb at 2.84–2.88 Å
I ×8 at 0.9079 0.7863 0.9776; neighbours 3 Nb at 2.86–2.88 Å
I ×8 at 0.3055 0.0028 0.0668; neighbours 3 Nb at 2.82–2.86 Å
I ×8 at 0.8339 0.8723 0.6925; neighbours 2 Nb at 2.91–2.94 Å
I ×4 at 0.2500 0.7500 0.0811; neighbours 2 Nb at 2.89 Å
Volume 582.1 Å³ per formula unit, formation energy -974 kJ/mol

-----

# Relaxed crystal structure (calculated, machine-learned potential, ±0.03 eV per atom)

Pb8Si3GeO16
Space group P1 (No. 1), 28 atoms in the conventional cell
Cell: a = 7.071 Å, b = 7.154 Å, c = 11.143 Å, α = 87.40 °, β = 77.27 °, γ = 70.69 °
Si ×1 at 0.9210 0.3113 0.9352; neighbours 4 O at 1.61–1.65 Å
Si ×1 at 0.9702 0.9158 0.8346; neighbours 4 O at 1.61–1.66 Å
Si ×1 at 0.0295 0.0915 0.1612; neighbours 4 O at 1.61–1.65 Å
Ge ×1 at 0.0750 0.6883 0.0612; neighbours 4 O at 1.72–1.77 Å
Pb ×1 at 0.5147 0.2365 0.0914; neighbours 6 O at 2.19–3.07 Å
Pb ×1 at 0.4983 0.7541 0.9099; neighbours 5 O at 2.19–3.02 Å
Pb ×1 at 0.0348 0.4583 0.3433; neighbours 4 O at 2.18–2.55 Å
Pb ×1 at 0.9651 0.5397 0.6608; neighbours 4 O at 2.20–2.53 Å
Pb ×1 at 0.5736 0.6663 0.2198; neighbours 4 O at 2.24–2.61 Å
____________
(end of the data)

One died. Def. starvation, as she was loosing lots of muscle mass in the end. It quit eating a couple weks ago, if it was really even eating to begin with. It was the most shy of the two.

The other one though is a survivor. It seems to be very healthy still. I dont really see it eat too often, but it is constanty 'ghost eating'. I think maybe it is feeding on just suspended stuff in the column or perhaps some kind of pod/mysid that I dont see.

I did do something interesting. I added several pepermint shrimp to mhy fuge for cleanup as teh fish are in there, and they seem to spawn/carry eggs often. I am wondering if the anthias is benefiting from this, and eating up all the larvae. If so, that of course makes me wonder if one could put a good number of shrimp that will spawn (peps and cleaners) in a tank, and presuambly create enough living food to supplenment the anthias' feeding. Just a tought.
Derek_S;283450 wrote: Update again...

One died. Def. starvation, as she was loosing lots of muscle mass in the end. It quit eating a couple weks ago, if it was really even eating to begin with. It was the most shy of the two.

The other one though is a survivor. It seems to be very healthy still. I dont really see it eat too often, but it is constanty 'ghost eating'. I think maybe it is feeding on just suspended stuff in the column or perhaps some kind of pod/mysid that I dont see.

I did do something interesting. I added several pepermint shrimp to mhy fuge for cleanup as teh fish are in there, and they seem to spawn/carry eggs often. I am wondering if the anthias is benefiting from this, and eating up all the larvae. If so, that of course makes me wonder if one could put a good number of shrimp that will spawn (peps and cleaners) in a tank, and presuambly create enough living food to supplenment the anthias' feeding. Just a tought.

I currently have about 14 cleaners and probably like 50 pepps in my display, for obvious reasons, but also, for this very purpose. Bear in mind, if sutainance is your goal, you'll need a LOT of shrimp.